It is wise for a student to choose the style of lecture notetaking, which suits the subject and the set of mind of the student best. This article will introduce you to the styles of lecture notetaking.

Most of us prefer taking notes in a linear and simple manner, just writing down briefly what the professor says, breaking the text into paragraphs and bullet point lists, and highlighting the main ideas. We rarely go into anything more elaborate.

What follows is calculated results that someone left in the page.
____________
# Computed tautomeric equilibria (gas phase, 298.15 K, ±1.5 kJ/mol)

{"tautomer_a": "CS(=O)C1C=C1O", "tautomer_b": "CS(=O)C1CC1=O", "delta_h_a_to_b_kj_per_mol": -79.6, "delta_g_a_to_b_kj_per_mol": -79.1}
{"tautomer_a": "CS(=O)C1=C(O)C1", "tautomer_b": "CS(=O)C1CC1=O", "delta_h_a_to_b_kj_per_mol": -97.5, "delta_g_a_to_b_kj_per_mol": -93.5}
{"tautomer_a": "CC(CCO)=C(O)O", "tautomer_b": "CC(CCO)C(=O)O", "delta_h_a_to_b_kj_per_mol": -89.9, "delta_g_a_to_b_kj_per_mol": -88.2}
{"tautomer_a": "N=c1o[nH]nc1CN", "tautomer_b": "NCc1nnoc1N", "delta_h_a_to_b_kj_per_mol": -81.8, "delta_g_a_to_b_kj_per_mol": -82.5}
{"tautomer_a": "C=CCN=CCC(C)C", "tautomer_b": "C=CCNC=CC(C)C", "delta_h_a_to_b_kj_per_mol": 17.6, "delta_g_a_to_b_kj_per_mol": 16.5}
{"tautomer_a": "CC(O)=C1CCCCC1", "tautomer_b": "acetylcyclohexane (CC(=O)C1CCCCC1)", "delta_h_a_to_b_kj_per_mol": -49.1, "delta_g_a_to_b_kj_per_mol": -49.4}
{"tautomer_a": "C=C(O)C1CCCCC1", "tautomer_b": "acetylcyclohexane (CC(=O)C1CCCCC1)", "delta_h_a_to_b_kj_per_mol": -46.7, "delta_g_a_to_b_kj_per_mol": -49.8}
{"tautomer_a": "COC1=NNC(=O)C1", "tautomer_b": "COc1cc(O)[nH]n1", "delta_h_a_to_b_kj_per_mol": 26.0, "delta_g_a_to_b_kj_per_mol": 26.7}
{"tautomer_a": "COc1cc(=O)[nH][nH]1", "tautomer_b": "COc1cc(O)[nH]n1", "delta_h_a_to_b_kj_per_mol": -5.2, "delta_g_a_to_b_kj_per_mol": -8.0}
{"tautomer_a": "COc1cc(O)n[nH]1", "tautomer_b": "COc1cc(O)[nH]n1", "delta_h_a_to_b_kj_per_mol": 5.0, "delta_g_a_to_b_kj_per_mol": 4.5}
{"tautomer_a": "COC1=NN=C(O)C1", "tautomer_b": "COc1cc(O)[nH]n1", "delta_h_a_to_b_kj_per_mol": -27.6, "delta_g_a_to_b_kj_per_mol": -29.7}
{"tautomer_a": "O=C1CC=CN=C1CO", "tautomer_b": "OCc1ncccc1O", "delta_h_a_to_b_kj_per_mol": -84.4, "delta_g_a_to_b_kj_per_mol": -80.5}
{"tautomer_a": "C=CCNC=CC(=C)O", "tautomer_b": "C=CCNC=CC(C)=O", "delta_h_a_to_b_kj_per_mol": -79.2, "delta_g_a_to_b_kj_per_mol": -80.4}
{"tautomer_a": "C=CCN=CC=C(C)O", "tautomer_b": "C=CCNC=CC(C)=O", "delta_h_a_to_b_kj_per_mol": -17.9, "delta_g_a_to_b_kj_per_mol": -21.7}
{"tautomer_a": "C=CCN=CCC(=C)O", "tautomer_b": "C=CCNC=CC(C)=O", "delta_h_a_to_b_kj_per_mol": -72.7, "delta_g_a_to_b_kj_per_mol": -75.6}
{"tautomer_a": "C=CCN=CCC(C)=O", "tautomer_b": "C=CCNC=CC(C)=O", "delta_h_a_to_b_kj_per_mol": -35.0, "delta_g_a_to_b_kj_per_mol": -32.2}
{"tautomer_a": "NC=CC=S", "tautomer_b": "N=CC=CS", "delta_h_a_to_b_kj_per_mol": 30.7, "delta_g_a_to_b_kj_per_mol": 30.0}
{"tautomer_a": "N=CCC=S", "tautomer_b": "N=CC=CS", "delta_h_a_to_b_kj_per_mol": -29.8, "delta_g_a_to_b_kj_per_mol": -24.7}
{"tautomer_a": "CCc1cc[nH]c(=N)c1", "tautomer_b": "CCc1ccnc(N)c1", "delta_h_a_to_b_kj_per_mol": -55.4, "delta_g_a_to_b_kj_per_mol": -55.5}
{"tautomer_a": "C=C(O)NCN=[N+]=[N-]", "tautomer_b": "CC(=O)NCN=[N+]=[N-]", "delta_h_a_to_b_kj_per_mol": -94.2, "delta_g_a_to_b_kj_per_mol": -97.5}
{"tautomer_a": "CC(O)=NCN=[N+]=[N-]", "tautomer_b": "CC(=O)NCN=[N+]=[N-]", "delta_h_a_to_b_kj_per_mol": -44.6, "delta_g_a_to_b_kj_per_mol": -49.1}
{"tautomer_a": "CC(C)C=C(O)NCS", "tautomer_b": "CC(C)CC(=O)NCS", "delta_h_a_to_b_kj_per_mol": -110.1, "delta_g_a_to_b_kj_per_mol": -108.2}
{"tautomer_a": "CC(C)CC(O)=NCS", "tautomer_b": "CC(C)CC(=O)NCS", "delta_h_a_to_b_kj_per_mol": -61.6, "delta_g_a_to_b_kj_per_mol": -62.2}
____________
(end of the data)

However, this is not the only existing method of lecture notetaking. Another method, which is helpful for taking lecture notes, is called Cornell method. It involves not only the process of taking notes, but also working with lecture notes after the class.

How does Cornell Method Work?

To use this method of lecture notetaking, the student has to divide the page into two columns, the notetaking one and the one for questions and keywords. Several lines, approximately five or seven, should be left blank at the bottom of the page for the summary.

During lecture notetaking, the student puts notes into the notetaking column. It is better to use short sentences, emphasize the most important ideas, use abbreviations or symbols. The column, designed for questions or keywords, is filled out after the lesson. The student is supposed to read through lecture notes, and write down the keywords summarizing the notes, or the questions arising in one’s mind in connection with the lecture notes.

After doing this part, students are suggested to cover up the column with notes and try to recall what they have put down, using the column with keywords and questions as a guide. They can work through the notes either verbally or in writing, by saying or putting on paper all they can remember. After that lecture notes can be uncovered, and the student can see whether he recalled the information correctly. Later, the summary of the notes can be written in the corresponding section below.

The advantages of this lecture notetaking style are as follows:

  • students are consciously involved in lecture notetaking process;
  • the information they put down on paper is not random and is well-organized;
  • keywords and questions students come up with make them analyze the information received;
  • recalling what notes said is an effective memory exercise, making students remember the information for longer;
  • a concise summary of lecture notes is convenient for test preparation.

Are There Any Other Styles of Lecture Notetaking?

The lecture notetaking method described above is considered to be effective, but it is not the only creative style of taking notes. Students, who are inclined to drawing and who remember the information conveyed through images better, can use the method of taking notes called “mind mapping". It is a visual form of lecture notetaking, and students basically have to draw their notes. They put the main idea of the lesson in the center of the page and draw other ideas around it, making connections between them. Some students acknowledge that this style of taking notes satisfies their learning needs. However, others say, that they can miss the significant points of the lesson, when they are too busy drawing.

Now that you are aware of the existing ways of taking notes, you will be able to choose the most favorable one for your studies.